Noisy data appears very naturally in applications where the authentication is based on physical identifiers, such as human beings, or physical structures, such as physical unclonable functions. This book examines how the presence of noise has an impact on information security, describes how it can be dealt with and possibly used to generate an advantage over traditional approaches, and provides a self-contained overview of the techniques and applications of security based on noisy data.
Security with Noisy Data thoroughly covers the theory of authentication based on noisy data and shows it in practice as a key tool for preventing counterfeiting. Part I discusses security primitives that allow noisy inputs, and Part II focuses on the practical applications of the methods discussed in the first part.
Key features:
• Contains algorithms to derive secure keys from noisy data, in particular from physical unclonable functions and biometrics - as well as the theory proving that those algorithms are secure
• Offers practical implementations of algorithms, including techniques that give insight into system security
• Includes an overview and detailed description of new applications made possible by using these new algorithms
• Discusses recent theoretical as well as application-oriented developments in the field, combining noisy data with cryptography
• Describes the foundations of the subject in a clear, accessible and reader-friendly style
• Presents the principles of key establishment and multiparty computation over noisy channels
• Provides a detailed overview of the building blocks of cryptography for noisy data and explains how these techniques can be applied, (for example as anti-counterfeiting and key storage)
• Introduces privacy protected biometric systems, analyzes the theoretical and practical properties of PUFs and discusses PUF based systems
• Addresses biometrics and physical unclonable functions extensively
This comprehensive introduction offers an excellent foundation to graduate students and researchers entering the field, and will also benefit professionals needing to expand their knowledge. Readers will gain a well-rounded and broad understanding of the topic through the insight it provides into both theory and practice.
Pim Tuyls is a Principal Scientist at Philips Research and a Visiting Professor at the COSIC Department of the Katholieke Universiteit of Leuven, Dr Boris Skoric and Dr Tom Kevenaar are research scientists at Philips Research Laboratories, Eindhoven.
• 包含從雜訊數據中推導安全密鑰的算法,特別是來自物理不可複製功能和生物識別技術的算法,以及證明這些算法安全性的理論
• 提供算法的實際實現,包括提供系統安全性見解的技術
• 包括使用這些新算法所實現的新應用的概述和詳細描述
• 討論該領域最近的理論和應用導向的發展,將雜訊數據與密碼學結合
• 以清晰、易於理解和讀者友好的風格描述該主題的基礎
• 提出在雜訊通道上建立密鑰和多方計算的原則
-- calculated results --
Heats of reaction (calculated, isolated molecules, 298.15 K, ±3 kJ/mol)

reaction: type; heat of reaction (kJ/mol)
CP(C)CNC(=O)CC1CC=CCC1 = C=CCC(=O)NCP(C)C + 1,3-butadiene (C=CC=C): reverse of the Diels-Alder reaction with 1,3-butadiene; 165.8
CS(=O)(=O)CNC(=O)CC1CC=CCC1 = C=CCC(=O)NCS(C)(=O)=O + 1,3-butadiene (C=CC=C): reverse of the Diels-Alder reaction with 1,3-butadiene; 170.2
C=CCC(=O)NCc1ccccc1[N+](=O)[O-] + water (O) = C=CCC(=O)NCc1ccccc1 + nitric acid (O[N+](=O)[O-]): reverse of the nitration of the aromatic ring with nitric acid; 124.3
CNC(=O)CCC(C)Cl = C=CCCC(=O)NC + hydrogen chloride (Cl): reverse of the addition of hydrogen chloride to the C=C bond; 76.6
CC(=O)OCNC(=O)CCC1CC=CCC1 = C=CCCC(=O)NCOC(C)=O + 1,3-butadiene (C=CC=C): reverse of the Diels-Alder reaction with 1,3-butadiene; 171.7
CCCCC(=O)NCOc1ccccc1 = C=CCCC(=O)NCOc1ccccc1 + hydrogen ([H][H]): reverse of the hydrogenation of the C=C bond; 123.8
CC(Br)CCNC(=O)CS(C)=O = C=CCCNC(=O)CS(C)=O + hydrogen bromide (Br): reverse of the addition of hydrogen bromide to the C=C bond; 83.5
O=C(CBr)NCC1CC=CCC1 = C=CCNC(=O)CBr + 1,3-butadiene (C=CC=C): reverse of the Diels-Alder reaction with 1,3-butadiene; 171.5
CCCNC(=O)CC#N = C=CCNC(=O)CC#N + hydrogen ([H][H]): reverse of the hydrogenation of the C=C bond; 131.3
C=CC(Cl)NC(=O)CC(=O)O + hydrogen chloride (Cl) = C=CCNC(=O)CC(=O)O + chlorine (ClCl): reverse of the chlorination of a saturated carbon; 125.8
C=CCNC(=O)CC(=O)CCl + hydrogen chloride (Cl) = C=CCNC(=O)CC(C)=O + chlorine (ClCl): reverse of the chlorination of a saturated carbon; 100.0
C=CCC(=O)NCC(C)Cl = C=CCNC(=O)CC=C + hydrogen chloride (Cl): reverse of the addition of hydrogen chloride to the C=C bond; 82.8

-----

Geometry (computed, gas phase, Å, at the energy minimum):

CC(C)(C)[C@@H]1CC[C@@H](CCO)C1=O, C11H20O2

Rotational constants (GHz): 1.416, 0.491, 0.406

33
CC(C)(C)[C@@H]1CC[C@@H](CCO)C1=O
H 1.6864 -1.4689 2.5176
H 1.0102 0.5446 1.4077
H -0.1781 -0.1385 3.6066
H 1.4137 -2.3020 0.9832
H 0.3927 2.7306 -0.0139
C -0.4773 2.1329 -0.2990
C -0.2884 -1.1429 1.6824
H -1.0840 -1.6530 3.6225
H 0.6694 -2.9098 2.4694
C 0.9964 0.7905 -3.7026
C -0.9294 1.2736 0.8808
H 1.3606 1.4036 -4.5260
C -1.3248 -1.9439 0.8945
H 1.8124 1.9138 -2.0694
C -0.0630 1.1145 -1.3610
C 0.8252 1.6710 -2.4703
H -1.8111 -0.2029 2.9325
C -0.8774 -0.7551 3.0389
H -2.2211 -1.3553 0.6934
H -1.2465 2.8155 -0.6553
C 0.5001 -0.0345 -0.5346
O 1.9365 -0.2469 -3.5481
H 0.3735 2.6129 -2.7942
H 1.7267 -0.7091 -2.7253
H 0.0167 0.3949 -4.0013
H -1.6294 -2.8188 1.4696
H -0.9855 1.8288 1.8141
C 0.9487 -2.0089 1.9210
H -0.9172 -2.2926 -0.0538
H -1.9218 0.8646 0.6774
O 1.1579 -0.9539 -0.9754
C 0.1055 0.1435 0.9290
H -0.9775 0.7017 -1.8102

CC(C)(C)[C@@H]1CC[C@@H](CN)C1=O, C10H19NO

Rotational constants (GHz): 1.688, 0.619, 0.540

31
CC(C)(C)[C@@H]1CC[C@@H](CN)C1=O
C 0.2884 2.0015 2.5873
H 1.2619 -0.8887 -0.0418
H 0.8116 -0.3571 -3.6081
H -1.2321 1.1491 -1.9103
O 0.8046 1.8632 -0.2524
H -0.5046 -2.3406 -3.0304
H -0.1521 1.9203 3.5816
H 0.4926 -0.7009 2.5774
C 1.0490 -0.2060 -2.5539
C -0.1087 -0.6984 -1.6853
H -1.1889 -2.5764 -1.4221
H -1.4237 1.3674 1.4570
C -0.3286 -2.1850 -1.9651
H 1.9598 -0.7650 -2.3309
H 0.5489 -2.7684 -1.6800
C -0.4639 -0.4380 2.1231
H -0.4371 -2.2784 0.9269
H -1.7136 -1.1423 0.5089
C 0.2393 -0.5184 -0.1939
N 1.7121 1.6779 2.6866
C -0.4049 1.0146 1.6624
H 2.1876 2.0137 1.8585
H 0.1049 3.0173 2.2258
H 2.1261 2.1570 3.4735
C -0.6699 -1.2208 0.8232
H -1.2518 -0.6158 2.8531
H 1.2463 0.8498 -2.3859
(end of the data)
• 提供雜訊數據密碼學的基本組件的詳細概述,並解釋這些技術如何應用(例如作為防偽和密鑰存儲)
• 介紹隱私保護的生物識別系統,分析PUF的理論和實際特性,並討論基於PUF的系統
• 廣泛探討生物識別技術和物理不可複製功能
Pim Tuyls是飛利浦研究的首席科學家,也是魯汀大學COSIC系的客座教授,Boris Skoric博士和Tom Kevenaar博士是飛利浦研究實驗室的研究科學家,位於埃因霍溫。